== Task ==
Starting at the line with "0.8025 0.8003", write out the rest of the lines further on.

== Data ==
~~~
Relaxed crystal structures (computed, from a machine-learned potential, ±5 kJ/mol per atom)

H3PO3
Space group Pna2_1 (No. 33), 56 atoms in the conventional cell
Cell: a = 7.115 Å, b = 12.013 Å, c = 6.722 Å
P ×4 at 0.0493 0.3759 0.4616; neighbours 1 H at 1.38 Å, 3 O at 1.49–1.55 Å
P ×4 at 0.5103 0.3765 0.0036; neighbours 1 H at 1.38 Å, 3 O at 1.50–1.55 Å
H ×4 at 0.4682 0.2650 0.6508; neighbours 1 O at 1.00 Å
H ×4 at 0.7136 0.0992 0.5626; neighbours 1 P at 1.38 Å
H ×4 at 0.0813 0.4370 0.1571; neighbours 1 O at 1.00 Å
H ×4 at 0.3204 0.5196 0.9825; neighbours 1 O at 0.99 Å
H ×4 at 0.7925 0.3115 0.9437; neighbours 1 O at 1.00 Å
H ×4 at 0.9768 0.1492 0.2008; neighbours 1 P at 1.38 Å
O ×4 at 0.4109 0.2950 0.8721; neighbours 1 P at 1.50 Å
O ×4 at 0.2259 0.1170 0.9710; neighbours 1 H at 1.00 Å, 1 P at 1.55 Å
O ×4 at 0.5443 0.4998 0.4702; neighbours 1 H at 0.99 Å, 1 P at 1.55 Å
O ×4 at 0.0958 0.3672 0.2365; neighbours 1 H at 1.00 Å, 1 P at 1.55 Å
O ×4 at 0.9981 0.2535 0.5092; neighbours 1 H at 1.00 Å, 1 P at 1.55 Å
O ×4 at 0.9023 0.4599 0.5116; neighbours 1 P at 1.49 Å
Volume 71.8 Å³ per formula unit, formation energy −988 kJ/mol

---

Fe10O9F11
Space group P1 (No. 1), 30 atoms in the conventional cell
Cell: a = 4.626 Å, b = 4.639 Å, c = 15.203 Å, α = 89.96 °, β = 89.94 °, γ = 87.16 °
Fe ×1 at 0.0005 0.9748 0.9947; neighbours 3 O at 1.89–1.93 Å, 3 F at 2.06–2.15 Å
Fe ×1 at 0.9614 0.0112 0.8058; neighbours 2 O at 1.85–1.86 Å, 4 F at 2.01–2.08 Å
Fe ×1 at 0.0137 0.9862 0.6003; neighbours 2 O at 1.89–1.92 Å, 4 F at 2.04–2.06 Å
Fe ×1 at 0.9627 0.0137 0.3947; neighbours 2 O at 1.85–1.89 Å, 4 F at 2.00–2.06 Å
Fe ×1 at 0.9630 0.0151 0.2037; neighbours 2 O at 1.85–1.89 Å, 4 F at 1.99–2.05 Å
Fe ×1 at 0.5387 0.5106 0.9051; neighbours 4 O at 1.90–1.98 Å, 2 F at 2.17 Å
Fe ×1 at 0.5105 0.4805 0.5074; neighbours 3 O at 1.90–1.94 Å, 3 F at 2.05–2.17 Å
Fe ×1 at 0.5104 0.4793 0.6959; neighbours 3 O at 1.91–1.97 Å, 3 F at 2.04–2.09 Å
Fe ×1 at 0.5421 0.5136 0.2997; neighbours 3 O at 1.90 Å, 3 F at 2.08–2.18 Å
Fe ×1 at 0.5057 0.4776 0.0923; neighbours 3 O at 1.87–1.95 Å, 3 F at 2.04–2.18 Å
O ×1 at 0.8104 0.8044 0.8989; neighbours 3 Fe at 1.86–1.90 Å
O ×1 at 0.8024 0.8173 0.2991; neighbours 3 Fe at 1.89 Å
O ×1 at 0.7158 0.2915 0.0015; neighbours 3 Fe at 1.87–1.94 Å
O ×1 at 0.6872 0.3138 0.7989; neighbours 3 Fe at 1.85–1.96 Å
O ×1 at 0.7092 0.2836 0.6004; neighbours 3 Fe at 1.90–1.92 Å
O ×1 at 0.6882 0.3178 0.4015; neighbours 3 Fe at 1.85–1.94 Å
O ×1 at 0.6882 0.3174 0.1984; neighbours 3 Fe at 1.85–1.95 Å
O ×1 at 0.3085 0.6933 0.0021; neighbours 3 Fe at 1.89–1.98 Å
O ×1 at 0.3046 0.6869 0.5999; neighbours 3 Fe at 1.89–1.97 Å
F ×1 at 0.8031 0.7988 0.7023; neighbours 3 Fe at 2.01–2.06 Å
F ×1 at 0.8025 0.8003 0.4969; neighbours 3 Fe at 2.00–2.06 Å
F ×1 at 0.8037 0.8019 0.1029; neighbours 3 Fe at 1.99–2.10 Å
F ×1 at 0.2960 0.7099 0.7969; neighbours 3 Fe at 2.04–2.17 Å
F ×1 at 0.2939 0.7122 0.3999; neighbours 3 Fe at 2.02–2.17 Å
F ×1 at 0.2936 0.7115 0.2004; neighbours 3 Fe at 2.03–2.18 Å
F ×1 at 0.2052 0.1997 0.8980; neighbours 3 Fe at 2.03–2.17 Å
F ×1 at 0.1953 0.1892 0.4949; neighbours 3 Fe at 2.05 Å
F ×1 at 0.1943 0.1890 0.7041; neighbours 3 Fe at 2.04–2.08 Å
F ×1 at 0.1936 0.1858 0.1041; neighbours 3 Fe at 2.04–2.15 Å
F ×1 at 0.1958 0.2127 0.2992; neighbours 3 Fe at 2.05–2.18 Å
Volume 325.9 Å³ per formula unit, formation energy −6103 kJ/mol

---

TiNbS4
Space group C2/m (No. 12), 12 atoms in the conventional cell
~~~

== Answer ==
F ×1 at 0.8025 0.8003 0.4969; neighbours 3 Fe at 2.00–2.06 Å
F ×1 at 0.8037 0.8019 0.1029; neighbours 3 Fe at 1.99–2.10 Å
F ×1 at 0.2960 0.7099 0.7969; neighbours 3 Fe at 2.04–2.17 Å
F ×1 at 0.2939 0.7122 0.3999; neighbours 3 Fe at 2.02–2.17 Å
F ×1 at 0.2936 0.7115 0.2004; neighbours 3 Fe at 2.03–2.18 Å
F ×1 at 0.2052 0.1997 0.8980; neighbours 3 Fe at 2.03–2.17 Å
F ×1 at 0.1953 0.1892 0.4949; neighbours 3 Fe at 2.05 Å
F ×1 at 0.1943 0.1890 0.7041; neighbours 3 Fe at 2.04–2.08 Å
F ×1 at 0.1936 0.1858 0.1041; neighbours 3 Fe at 2.04–2.15 Å
F ×1 at 0.1958 0.2127 0.2992; neighbours 3 Fe at 2.05–2.18 Å
Volume 325.9 Å³ per formula unit, formation energy −6103 kJ/mol

---

TiNbS4
Space group C2/m (No. 12), 12 atoms in the conventional cell